
ETE 2012 – Trevor Lalish-Menagh – JavaScript Testing: Completing the BDD Circle in Web Development

From the abstract: Martin Flower states that the definition of legacy code is code without tests. You test your server-side code, but if you are working on a site with a fair amount of non-trivial JavaScript (ajax call, extensive callbacks, etc.) you really should be testing your JavaScript as well. All the untested JavaScript code … Read More

ETE 2012 – Trevor Burnham – The CoffeeScript Edge

From the abstract: CoffeeScript, a streamlined language that compiles into JavaScript, has gained devotees at companies ranging from 37signals to Fog Creek to AOL. Not bad for a 2-year-old open-source project. In this talk, we’ll take a look at some of the areas where CoffeeScript really shines, allowing devs to write cleaner, more maintainable code … Read More

Next comes a table of results. The piece continues afterwards.
/*
Computed geometry and vibrations (gas phase, Å, at the energy minimum)

C=Cc1coc(Br)n1, C5H4BrNO

12
C=Cc1coc(Br)n1
C 1.2826 0.5550 0.7870
C -2.2606 0.2192 -0.3338
H -3.2425 0.6420 -0.1872
H 1.5362 1.3074 1.5085
O 2.3095 -0.2338 0.3305
C -1.2050 0.6932 0.3323
H -2.1496 -0.5975 -1.0320
H -1.3169 1.5117 1.0316
N 0.4361 -0.8957 -0.6881
C 0.1379 0.1647 0.1770
Br 2.7732 -2.3052 -1.3858
C 1.6992 -1.0611 -0.5400

Vibrational wavenumbers, cm⁻¹: 117, 139, 155, 299, 311, 365, 492, 587, 668, 687, 733, 782, 949, 951, 990, 1009, 1044, 1122, 1162, 1272, 1324, 1342, 1442, 1557, 1596, 1701, 3162, 3179, 3261, 3302
Zero-point energy: 51.0 kcal/mol
Entropy at 298.15 K (vibrations below 60 cm^-1 counted as 60): 361.7 J/(mol K)
Rotational constants (GHz): 4.219, 0.696, 0.598

CO[C@H]1CCN(CO)C(=O)C1, C7H13NO3

24
CO[C@H]1CCN(CO)C(=O)C1
C 0.9582 0.6409 -0.7607
H -0.7739 1.6052 -1.4730
H 0.2127 -1.5973 1.0682
H -0.0853 1.2322 2.1630
H -1.1563 -0.1505 2.4216
C -2.7614 -0.2818 -1.0782
H 3.0027 -1.3504 0.8394
H -2.3559 0.2083 -1.9657
C -0.4916 0.3290 1.7046
C 0.6291 -0.6282 1.3493
H -3.1337 -1.2619 -1.3604
C -0.3166 1.4138 -0.5056
H 1.2782 -0.7751 2.2121
H 3.4023 -0.1568 -0.4225
H -0.0323 2.3831 -0.0895
N 1.4543 -0.1197 0.2555
H -3.5881 0.3189 -0.6873
C -1.2626 0.7146 0.4587
O -1.7776 -0.4868 -0.0874
O 2.4364 -1.8768 -1.0163
H 2.2474 -1.4162 -1.8411
O 1.5527 0.7388 -1.8280
H -2.0941 1.3824 0.7124
C 2.6557 -0.8656 -0.0689

Vibrational wavenumbers, cm⁻¹: 42, 75, 80, 122, 157, 214, 228, 306, 346, 356, 408, 435, 503, 524, 546, 599, 660, 724, 753, 866, 912, 916, 972, 987, 1024, 1081, 1085, 1121, 1134, 1152, 1179, 1187, 1204, 1220, 1268, 1278, 1309, 1342, 1370, 1388, 1394, 1404, 1411, 1442, 1463, 1479, 1487, 1489, 1507, 1509, 1518, 1535, 1711, 3000, 3005, 3045, 3053, 3059, 3069, 3074, 3091, 3114, 3130, 3139, 3145, 3785
Zero-point energy: 130.3 kcal/mol
Entropy at 298.15 K (vibrations below 60 cm^-1 counted as 60): 432.1 J/(mol K)
Rotational constants (GHz): 1.719, 0.815, 0.743

C1C[C@H]2N[C@H]3SCC[C@H]3[C@H]2CS1, C9H15NS2

27
C1C[C@H]2N[C@H]3SCC[C@H]3[C@H]2CS1
H -2.3802 2.4495 0.4769
C -0.8357 1.2141 -0.3442
H -0.7057 -1.6548 -1.8461
C -2.2667 0.6427 1.6103
H 2.8295 -0.5860 -1.5618
C 0.6188 0.7441 -0.1314
C -1.6006 1.7846 0.8483
S -2.8412 -0.5201 0.3413
H -0.9508 2.3721 1.4998
H 1.3190 1.5672 -0.2801
S 2.5225 -0.5991 1.3682
H -2.1006 0.1626 -1.8025
H 1.4488 -2.4911 0.3851
C 0.8739 0.1250 1.2379
H -1.5830 0.1502 2.2968
N -0.5051 -1.0359 -1.0731
C 2.2649 -1.8368 0.0792
H 0.8006 0.8750 2.0244
H 1.8298 -1.9584 -2.0207
C 1.9677 -1.1837 -1.2599
H 0.7361 0.2701 -2.2104
C 0.7388 -0.2861 -1.2597
H 0.1531 -0.6657 1.4422
H -3.1345 0.9808 2.1724
H 3.1785 -2.4264 0.0266
C -1.5638 -0.0504 -0.8760
H -0.8141 1.9563 -1.1436

Vibrational wavenumbers, cm⁻¹: 17, 128, 161, 177, 245, 272, 292, 349, 366, 393, 412, 470, 552, 568, 639, 697, 703, 712, 737, 780, 810, 835, 854, 882, 893, 941, 960, 967, 986, 992, 1034, 1070, 1082, 1091, 1119, 1125, 1163, 1164, 1209, 1215, 1219, 1243, 1262, 1290, 1297, 1308, 1319, 1322, 1343, 1365, 1376, 1384, 1402, 1406, 1445, 1463, 1471, 1480, 1488, 1508, 2928, 3019, 3032, 3045, 3056, 3058, 3060, 3072, 3077, 3080, 3093, 3118, 3120, 3132, 3548
Zero-point energy: 147.1 kcal/mol
Entropy at 298.15 K (vibrations below 60 cm^-1 counted as 60): 419.7 J/(mol K)
Rotational constants (GHz): 1.359, 0.537, 0.477

C1C[C@H]2N[C@H]3SCC[C@H]3[C@@H]2CS1, C9H15NS2

27
C1C[C@H]2N[C@H]3SCC[C@H]3[C@@H]2CS1
C 0.3245 0.6018 -1.0725
H 2.4801 2.2825 -1.3359
H -3.3605 -0.9099 2.0143
*/

Using jQueryMobile and Backbone.js for handling forms

Introduction In this post, I continue the development of my basic “exercise app” that I started (and enhanced) in these posts: Intro to Backbone with jQuery Mobile Sorting Collections with Backbone.js and jQuery Mobile From a List to a Details View using jQuery Mobile and Backbone.js Let’s add the ability to create and edit exercise … Read More

[a data listing, not part of this page]
<<<
Computed enthalpies of isomers (isolated molecules, 298.15 K)

C14H22FNO (±0.3 kcal/mol):

| isomer | enthalpy above the lowest of these (kcal/mol) |
| --- | --- |
| CC(C)(C)[C@@H](CO)[C@@]1(F)CCCc2c[nH]cc21 | 0.0 |
| CC(C)(C)[C@@H](CO)[C@]1(F)CCCc2c[nH]cc21 | 1.9 |

C3H7FN2O2 (±0.4 kcal/mol):

| isomer | enthalpy above the lowest of these (kcal/mol) |
| --- | --- |
| CONC(=O)NCF | 0.0 |
| C[C@@H](CF)N[N+](=O)[O-] | 43.6 |

C4H9FN2 (±0.17 kcal/mol):

| isomer | enthalpy above the lowest of these (kcal/mol) |
| --- | --- |
| CN(C)C/N=C\F | 0.0 |
| CN(C)C/N=C/F | 0.9 |

C8H12FNO2 (±0.2 kcal/mol):

| isomer | enthalpy above the lowest of these (kcal/mol) |
| --- | --- |
| CC(=O)N[C@@H]1CC[C@@H](CF)C1=O | 0.0 |
| CC(=O)N[C@@H]1CC[C@H](CF)C1=O | 0.2 |

-----

# Reaction energies, computed (gas phase, 298.15 K, from a machine-learned potential, ±3 kJ/mol)

reaction,type,heat of reaction (kJ/mol)
O=[N+]([O-])c1cccc(CCc2ccccc2)c1 + O[N+](=O)[O-] → O=[N+]([O-])c1cccc(CCc2cccc([N+](=O)[O-])c2)c1 + O,nitration of the aromatic ring with nitric acid,-128
O=[N+]([O-])c1cccc(CCc2ccccc2)c1 + O[N+](=O)[O-] → O=[N+]([O-])c1cc(CCc2ccccc2)cc([N+](=O)[O-])c1 + O,nitration of the aromatic ring with nitric acid,-118
O=[N+]([O-])c1cccc(CCc2ccccc2)c1 + ClCl → O=[N+]([O-])c1cccc(CC(Cl)c2ccccc2)c1 + Cl,chlorination of a saturated carbon,-124
O=[N+]([O-])c1cccc(CCc2ccccc2)c1 + 3 [H][H] → Nc1cccc(CCc2ccccc2)c1 + 2 O,reduction of the nitro group with hydrogen,-456
OCCCc1cccc(-c2ccccc2)c1 + C → CCCO + Cc1cccc(-c2ccccc2)c1,exchange of groups with methane,16
OCCCc1cccc(-c2ccccc2)c1 + ClCl → OCCCc1cccc(-c2ccccc2Cl)c1 + Cl,chlorination of the aromatic ring,-120
OCCCc1cccc(-c2ccccc2)c1 → O=CCCc1cccc(-c2ccccc2)c1 + [H][H],loss of hydrogen from the alcohol,71
OCCCc1cccc(-c2ccccc2)c1 + O[N+](=O)[O-] → O=[N+]([O-])c1c(CCCO)cccc1-c1ccccc1 + O,nitration of the aromatic ring with nitric acid,-114
OCCc1cccc(Cl)c1 + ClCl → OCCc1cc(Cl)cc(Cl)c1 + Cl,chlorination of the aromatic ring,-120
OCCc1cccc(Cl)c1 + C → CCc1cccc(Cl)c1 + CO,exchange of groups with methane,27
OCCc1cccc(Cl)c1 + O[N+](=O)[O-] → O=[N+]([O-])c1cc(Cl)cc(CCO)c1 + O,nitration of the aromatic ring with nitric acid,-121
OCCc1cccc(Cl)c1 → O=CCc1cccc(Cl)c1 + [H][H],loss of hydrogen from the alcohol,78
OCc1cccc(CCBr)c1 + N → NCCc1cccc(CO)c1 + Br,exchange of bromine for amino,21
OCc1cccc(CCBr)c1 + C → CO + Cc1cccc(CCBr)c1,exchange of groups with methane,19
OCc1cccc(CCBr)c1 → O=Cc1cccc(CCBr)c1 + [H][H],loss of hydrogen from the alcohol,58
OCc1cccc(CCBr)c1 + ClCl → OCc1ccc(Cl)c(CCBr)c1 + Cl,chlorination of the aromatic ring,-126
OCc1cccc(CCC(F)(F)F)c1 + O[N+](=O)[O-] → O=[N+]([O-])c1c(CO)cccc1CCC(F)(F)F + O,nitration of the aromatic ring with nitric acid,-117
OCc1cccc(CCC(F)(F)F)c1 + ClCl → OCc1cc(Cl)cc(CCC(F)(F)F)c1 + Cl,chlorination of the aromatic ring,-125
OCc1cccc(CCC(F)(F)F)c1 + C → CC(F)(F)F + CCc1cccc(CO)c1,exchange of groups with methane,6
OCc1cccc(CCC(F)(F)F)c1 + ClCl → OC(Cl)c1cccc(CCC(F)(F)F)c1 + Cl,chlorination of a saturated carbon,-140
OCc1cccc(CCC2CC2)c1 + [H][H] → CC(C)CCc1cccc(CO)c1,opening of the three-membered ring with hydrogen,-156
OCc1cccc(CCC2CC2)c1 + O[N+](=O)[O-] → O=[N+]([O-])c1c(CO)cccc1CCC1CC1 + O,nitration of the aromatic ring with nitric acid,-121
OCc1cccc(CCC2CC2)c1 + ClCl → OCc1cccc(CCC2CC2Cl)c1 + Cl,chlorination of a saturated carbon,-121
OCc1cccc(CCC2CC2)c1 + C → CC1CC1 + CCc1cccc(CO)c1,exchange of groups with methane,15

-----

**Enthalpies of isomers, computed (gas phase, 298.15 K)**
>>>

Sencha Touch 2 – Navigation View, Templates and Forms

This post will build on the example application from the Introduction to Sencha Touch post. We will look at sorting, templates, navigation and forms. Sorting In the existing code new items appear at the bottom of the list. I’d prefer to see the newest items first. After a Sorter is added to the Store, Sencha … Read More

=====
# Computed reaction energies (gas phase, 298.15 K, from a machine-learned potential, ±0.8 kcal/mol)

reaction,reaction enthalpy (kcal/mol),Gibbs energy of reaction (kcal/mol)
O=C(O)CCC(C(=O)O)c1ccco1 + methanol (CO) → COC(=O)C(CCC(=O)O)c1ccco1 + water (O),-4.2,-3.0
O=C(O)CCC(C(=O)O)c1ccco1 + methane (C) → CC(C(=O)O)c1ccco1 + propionic acid (CCC(=O)O),3.3,0.3
O=C(O)CCC(C(=O)O)c1ccco1 + chlorine (ClCl) → O=C(O)CCC(C(=O)O)c1cc(Cl)co1 + hydrogen chloride (Cl),-24.9,-24.4
O=C(O)CCC(C(=O)O)c1ccco1 + chlorine (ClCl) → O=C(O)CC(Cl)C(C(=O)O)c1ccco1 + hydrogen chloride (Cl),-28.0,-27.0
O=C(O)CCC(C(=O)O)c1ccco1 + chlorine (ClCl) → O=C(O)C(Cl)CC(C(=O)O)c1ccco1 + hydrogen chloride (Cl),-25.2,-24.6
O=C(O)CCC(C(=O)O)c1ccco1 + nitric acid (O[N+](=O)[O-]) → O=C(O)CCC(C(=O)O)c1ccc([N+](=O)[O-])o1 + water (O),-24.9,-23.1
O=C(O)CCC(C(=O)O)c1ccco1 + chlorine (ClCl) → O=C(O)CCC(C(=O)O)c1occc1Cl + hydrogen chloride (Cl),-25.4,-24.5
O=C(O)CCC(C(=O)O)c1ccco1 + nitric acid (O[N+](=O)[O-]) → O=C(O)CCC(C(=O)O)c1occc1[N+](=O)[O-] + water (O),-26.6,-24.9


## Conformers, computed (isolated molecules, atoms numbered as in the SMILES, hydrogens last, ±0.1 kcal/mol)

### c1nc(CS[C@@]23CC[C@H]4C[C@]42CCCN3)co1

| conformer | shape | energy above the lowest (kcal/mol) |
| --- | --- | --- |
| 1 | N2-C3-C4-S5 81°; C3-C4-S5-C6 99°; C4-S5-C6-C7 71°; S5 on C6 axial; C7 on C6 equatorial; C10 on C11 equatorial; C9 on C11 axial | 0.00 |
| 2 | N2-C3-C4-S5 162°; C3-C4-S5-C6 152°; C4-S5-C6-C7 65°; S5 on C6 axial; C7 on C6 equatorial; C10 on C11 equatorial; C9 on C11 axial | 0.24 |
| 3 | N2-C3-C4-S5 -75°; C3-C4-S5-C6 145°; C4-S5-C6-C7 71°; S5 on C6 axial; C7 on C6 equatorial; C10 on C11 equatorial; C9 on C11 axial | 0.45 |
| 4 | N2-C3-C4-S5 -118°; C3-C4-S5-C6 64°; C4-S5-C6-C7 54°; S5 on C6 axial; C7 on C6 equatorial; C10 on C11 equatorial; C9 on C11 axial | 1.48 |
| 5 | N2-C3-C4-S5 151°; C3-C4-S5-C6 -83°; C4-S5-C6-C7 -71°; S5 on C6 axial; C7 on C6 equatorial; C10 on C11 equatorial; C9 on C11 axial | 1.90 |

### c1nc(CS[C@@H]2CCCCN2)co1

| conformer | shape | energy above the lowest (kcal/mol) |
| --- | --- | --- |
| 1 | N2-C3-C4-S5 76°; C3-C4-S5-C6 60°; C4-S5-C6-C7 -178°; S5 on C6 equatorial | 0.00 |
| 2 | N2-C3-C4-S5 -69°; C3-C4-S5-C6 82°; C4-S5-C6-C7 -173°; S5 on C6 equatorial | 0.39 |
| 3 | N2-C3-C4-S5 -90°; C3-C4-S5-C6 52°; C4-S5-C6-C7 178°; S5 on C6 equatorial | 1.03 |
| 4 | N2-C3-C4-S5 -69°; C3-C4-S5-C6 82°; C4-S5-C6-C7 -176°; S5 on C6 axial | 1.41 |
| 5 | N2-C3-C4-S5 -78°; C3-C4-S5-C6 -180°; C4-S5-C6-C7 -171°; S5 on C6 equatorial | 2.11 |

### c1nc(CSc2nnn[nH]2)ns1

| conformer | shape | energy above the lowest (kcal/mol) |
| --- | --- | --- |
| 1 | N2-C3-C4-S5 -73°; C3-C4-S5-C6 87°; C4-S5-C6-N7 145°; hydrogen bond N10-H···N2 1.97 Å | 0.00 |
| 2 | N2-C3-C4-S5 90°; C3-C4-S5-C6 82°; C4-S5-C6-N7 154°; hydrogen bond N10-H···N11 2.00 Å | 0.85 |
| 3 | N2-C3-C4-S5 -78°; C3-C4-S5-C6 176°; C4-S5-C6-N7 -4° | 3.77 |
| 4 | N2-C3-C4-S5 79°; C3-C4-S5-C6 78°; C4-S5-C6-N7 44° | 3.82 |

### c1nc(/N=N/[C@@H]2C[C@@H](O[C@@H]3CNc4[nH]nnc43)C[C@H]3CC[C@H]32)c[nH]1

| conformer | shape | energy above the lowest (kcal/mol) |
| --- | --- | --- |
| 1 | N2-C3-N4-N5 -167°; N4-N5-C6-C7 -77°; C7-C8-O9-C10 -73°; C8-O9-C10-C11 91°; hydrogen bond N14-H···N2 2.16 Å | 0.00 |
| 2 | N2-C3-N4-N5 180°; N4-N5-C6-C7 -127°; C7-C8-O9-C10 -170°; C8-O9-C10-C11 171° | 3.82 |
| 3 | N2-C3-N4-N5 14°; N4-N5-C6-C7 -109°; C7-C8-O9-C10 -77°; C8-O9-C10-C11 -163° | 4.84 |
=====

From a List to a Details View using jQueryMobile and Backbone.js

In my previous post I built a basic application to demonstrate the use of Backbone.js with jQueryMobile (JQM). The introduction can be found here, with a brief subsequent post on sorting collections here. In this post, I would like to add the capability to view the details of the items presented in the list view. … Read More

Introduction to Sencha Touch

Steve Smith recently looked at jQuery Mobile and Backbone using a simple application that allowed a user to track their daily exercise. I’m going to duplicate his example using Sencha Touch. Sencha Touch is a framework for building mobile applications using HTML5, CSS3, and Javascript.  This example uses the Developer Preview of Sencha Touch 2.0. … Read More

ETE 2011 – David Kaneda – Building Rich User Experiences with Sencha Touch

From David Kaneda’s abstract: “Sencha Touch is a mobile web app framework that allows developers to create rich mobile apps which look and feel native. In addition to a robust set of UI components, Sencha Touch offers an object-oriented MVC architecture, data stores/models, and a flexible theming system. David Kaneda will cover the benefits of … Read More

TechCast #64 – Pre-ETE Conversation with Josh Clark and Jonathan Stark on Mobile App Design and Development

Podcast Information This final pre-ETE podcast brings together Josh Clark, designer, developer and author of Tapworthy, a guide to designing great iPhone applications, and Jonathan Stark, VP of Application Architecture at Mobiquity and author of three books including “Building iPhone apps with HTML, CSS and Javascript”. Chariot’s Kevin Griffin and I sat down over the … Read More